== Exercise ==
Copy the lines further down from the one with "0.1251 0.7998" on.

== Given ==
<<<
# Relaxed crystal structures (calculated, ±0.07 eV/atom)

### MgCu3VS4
Space group P-43m (No. 215), 9 atoms in the conventional cell
Cell: a = 5.489 Å
Mg ×1 at 0.5000 0.5000 0.5000
V ×1 at 0.0000 0.0000 0.0000
Cu ×3 at 0.0000 0.0000 0.5000
S ×4 at 0.7578 0.7578 0.2422
Volume 165.3 Å³ per formula unit, formation energy -0.701 eV/atom

### GeH4
Space group P1 (No. 1), 10 atoms in the conventional cell
Cell: a = 4.700 Å, b = 4.735 Å, c = 6.349 Å, α = 102.62 °, β = 92.66 °, γ = 98.27 °
Ge ×1 at 0.7436 0.6797 0.4613
Ge ×1 at 0.2567 0.3233 0.5386
H ×1 at 0.3017 0.8689 0.0404
H ×1 at 0.1939 0.7644 0.0793
H ×1 at 0.7075 0.2218 0.9164
H ×1 at 0.8023 0.1379 0.9676
H ×1 at 0.4243 0.6793 0.6115
H ×1 at 0.1010 0.4039 0.3339
H ×1 at 0.5736 0.3256 0.3852
H ×1 at 0.8955 0.5952 0.6659
Volume 68.0 Å³ per formula unit, formation energy 0.290 eV/atom

### TlInTe2
Space group I4/mcm (No. 140), 16 atoms in the conventional cell
Cell: a = 8.402 Å, c = 7.166 Å
Tl ×4 at 0.5000 0.5000 0.7500
In ×4 at 0.5000 0.0000 0.2500
Te ×8 at 0.6820 0.1820 0.5000
Volume 126.5 Å³ per formula unit, formation energy -0.425 eV/atom

### LaCuPb
Space group P6_3mc (No. 186), 6 atoms in the conventional cell
Cell: a = 4.624 Å, c = 8.003 Å
La ×2 at 0.0000 0.0000 0.0135
Cu ×2 at 0.6667 0.3333 0.2961
Pb ×2 at 0.6667 0.3333 0.7483
Volume 74.1 Å³ per formula unit, formation energy -0.601 eV/atom

### GdPdCd
Space group P-62m (No. 189), 9 atoms in the conventional cell
Cell: a = 7.541 Å, c = 3.922 Å
Gd ×3 at 0.5941 0.0000 0.0000
Cd ×3 at 0.2547 0.0000 0.5000
Pd ×2 at 0.6667 0.3333 0.5000
Pd ×1 at 0.0000 0.0000 0.0000
Volume 64.4 Å³ per formula unit, formation energy -0.725 eV/atom

### ThMn2Co3
Space group P6/mmm (No. 191), 6 atoms in the conventional cell
Cell: a = 5.153 Å, c = 3.935 Å
Th ×1 at 0.0000 0.0000 0.0000
Mn ×2 at 0.3333 0.6667 0.0000
Co ×3 at 0.5000 0.0000 0.5000
Volume 90.5 Å³ per formula unit, formation energy -0.111 eV/atom

### Dy3Al
Space group P6_3/mmc (No. 194), 8 atoms in the conventional cell
Cell: a = 6.714 Å, c = 5.325 Å
Dy ×6 at 0.1732 0.3463 0.2500
Al ×2 at 0.3333 0.6667 0.7500
Volume 103.9 Å³ per formula unit, formation energy -0.240 eV/atom

### Bi13Pt3I7
Space group P-1 (No. 2), 46 atoms in the conventional cell
Cell: a = 9.125 Å, b = 9.142 Å, c = 21.174 Å, α = 88.94 °, β = 83.82 °, γ = 60.16 °
Bi ×2 at 0.2755 0.4835 0.6240
Bi ×2 at 0.9257 0.4794 0.6280
Bi ×2 at 0.4915 0.7018 0.6235
Bi ×2 at 0.0968 0.0645 0.7828
Bi ×2 at 0.4954 0.0502 0.6286
Bi ×2 at 0.2315 0.4973 0.7826
Bi ×2 at 0.9318 0.8272 0.6238
Bi ×2 at 0.4441 0.0637 0.7852
Bi ×2 at 0.1470 0.0455 0.6248
Bi ×2 at 0.8818 0.8451 0.7826
Bi ×2 at 0.4466 0.7159 0.7817
Bi ×2 at 0.8814 0.4987 0.7851
Bi ×2 at 0.7466 0.0102 0.9948
Pt ×2 at 0.1873 0.7724 0.7047
Pt ×2 at 0.6877 0.7725 0.7051
Pt ×2 at 0.1867 0.2732 0.7060
I ×2 at 0.7501 0.7501 0.5002
I ×2 at 0.7470 0.2514 0.5082
I ×2 at 0.1221 0.2978 0.9167
I ×2 at 0.6871 0.2737 0.7040
I ×2 at 0.1251 0.7998 0.9265
I ×2 at 0.6115 0.7992 0.9271
I ×2 at 0.6413 0.2698 0.8956
Volume 760.9 Å³ per formula unit, formation energy -0.229 eV/atom

* * *

# Relaxed crystal structures (±0.05 eV per atom)

Ca2SiO4
Space group P2_1/c (No. 14), 28 atoms in the conventional cell
Cell: a = 5.489 Å, b = 6.722 Å, c = 10.358 Å, β = 116.98 °
Ca ×4 at 0.4832 0.5023 0.2014; neighbours 8 O at 2.38–2.63 Å
Ca ×4 at 0.2052 0.1557 0.9310; neighbours 8 O at 2.23–3.15 Å
Si ×4 at 0.1503 0.7184 0.9182; neighbours 4 O at 1.60–1.64 Å
>>>

== Solution ==
I ×2 at 0.1251 0.7998 0.9265
I ×2 at 0.6115 0.7992 0.9271
I ×2 at 0.6413 0.2698 0.8956
Volume 760.9 Å³ per formula unit, formation energy -0.229 eV/atom

* * *

# Relaxed crystal structures (±0.05 eV per atom)

Ca2SiO4
Space group P2_1/c (No. 14), 28 atoms in the conventional cell
Cell: a = 5.489 Å, b = 6.722 Å, c = 10.358 Å, β = 116.98 °
Ca ×4 at 0.4832 0.5023 0.2014; neighbours 8 O at 2.38–2.63 Å
Ca ×4 at 0.2052 0.1557 0.9310; neighbours 8 O at 2.23–3.15 Å
Si ×4 at 0.1503 0.7184 0.9182; neighbours 4 O at 1.60–1.64 Å